AP Stats – Lab 8

Hypothesis Testing in Fathom and Introduction to the Student’s t

Name: ______

In this lab, you will be introduced to hypothesis testing in Fathom, and get a quick preview of Student’s t statistic. (Based on Fathom Sample Tutorial)

Charles Darwin believed that there were hereditary advantages in having two sexes for both the plant and animal kingdoms. Some time after he wrote Origin of Species, he performed an experiment in his garden. He raised two large beds of snapdragons, one from cross-pollinated seeds, the other from self-pollinated seeds. He observed, “To my surprise, the crossed plants when fully grown were plainly taller and more vigorous than the self-fertilized ones.” This led him to another, more time-consuming experiment in which he raised pairs of plants, one of each type, in the same pot and measured the differences in their heights. He had a rather small sample and was not sure that he could safely conclude that the mean of the differences was greater than 0. His data for these plants were used by statistical pioneer R. A. Fisher to illustrate the use of a t-test.

Looking at Darwin’s Data

1. Open Darwin.ftm from the Chapter 11 folder in the student drive. This document contains the data for the experiment described above: 1 attribute, 15 cases.
2. Make a case table (select your collection and then drag in a “table” object), a dot plot, and a summary table similar to those shown here. To get the appropriate statistics in your summary table, you might right-click the object and select “Add Basic Statistics.” /

We see that most of the measurements are greater than 0, meaning that the cross-pollinated plants grew bigger. But two of the measurements are less than 0. Darwin did not feel justified in tossing out these two values and was faced with a very real statistical question.

Formulating a Hypothesis

Darwin’s theory—that cross-pollination produced bigger plants than self-pollination—predicts that, on average, the difference between the two heights should be greater than 0. On the other hand, it might be that his 15 pairs of plants have a mean difference as great as they do (21-eigths of an inch) merely by chance. You can write out these two hypotheses in Fathom in a text object to be stored with your document.

3. From the shelf, drag a text object into the document for your name and answer to 4 questions from this lab.

4. In a 2nd Textbox, write the null hypothesis and the alternative hypothesis. At right you can see one way to phrase the hypotheses.
You can choose Edit | Show Text Palette to bring up a full suite of tools for formatting text and creating mathematical expressions. /

Deciding on a Test Statistic

At the time of Darwin’s experiment, there was no good theory for dealing with a small sample from a population whose standard deviation is not known. It was not until some years later that William Gosset, a student of Karl Pearson, developed a statistic and its distribution. Gosset published his result under the pseudonym Student, and the statistic became known as Student’s t. When the null hypothesis is that the mean is 0, the t-statistic is simply, where is the observed mean, s is the sample standard deviation, and n is the number of observations. Let’s compute this statistic for Darwin’s data using one of Fathom’s built-in statistics objects.

5.Drag a test object from the shelf. An empty test appears.
6. From the pop-up menu, choose Test Mean. As shown at right, the Test Mean test allows us to type in summary statistics. The blue text is editable. This is very useful when you don’t have raw data.
7. Try editing the blue text. You can, for example, enter the summary statistics for Darwin’s data. /

Here are some things to notice.

•Changing something in one part of the test may affect other parts. For example, editing the AttributeName field in the first line also changes it in the hypothesis line and in the last paragraph.
•In the hypothesis line, clicking on the “is not equal to” phrase brings up a pop-up menu from which we can choose one of three options. For Darwin’s experiment, we want the third option because his hypothesis is that the true mean difference is greater than 0. Notice that making this change alters the phrasing of the last line of the test as well. /

Checking Assumptions

Gosset’s work with the t-statistic relied on an assumption about the population from which measurements would be drawn, namely, that the values in the population are normally distributed. Let’s take a moment to explore whetheror not this a reasonable assumption for Darwin’s data.

Height measurements of living things, both plants and animals, are usually normally distributed, and so are differences between heights. But we might worry, because the two negative values give a decidedly skewed appearance to the distribution.

Fathom can help us determine whether this amount of skew is unusual. We’ll generate measurements randomly from a normal distribution and compare the results with the original data.

8. Make a new attribute in the collection (double click the Collection to open its inspector, and add an attribute there). Call it simHeight for simulated height.

9. Within the inspector, double click the Formula cell next to simHeight. Enter the formula shown below.

This formula tells Fathom to generate random numbers from a normal distribution whose mean and standard deviation are the same as in our original data. We want to compare the distribution of these simulated heights with the distribution of the original data. We can do that directly in the dot plot that already shows HeightDifferences.

10. Drop simHeight on the plus sign to add it to the horizontal axis. The graph now shows the original data on top and the simulated data on the bottom.
One set of simulated data doesn’t tell the whole story. We need to look at a bunch. /

11. Choose Collection | Rerandomize.

Each time you rerandomize, you get a new set of 15 values from a population with the same mean and standard deviation as the original 15 measurements. Three examples are shown below.

A bit of subjectivity is called for here. Does it appear that the original distribution is very unusual, or does it fit in with the simulated distributions? We’ll go with the notion that we are comfortable with the assumptions, in order to continue.

Testing the Hypothesis

Once we have decided that the assumption of normality is met, we can go on to determine whether the t-statistic for Darwin’s data is large enough to allow us to reject the null hypothesis.
In step 7, we typed the summary values into the test as though we didn’t have the raw data. But we are in the fortunate position of having the raw data, so we can ask Fathom to figure out all the statistics using that data.
12. Drag HeightDifferences from the case table to the top pane of the test where it says “Attribute (numeric): unassigned.”
13. If the hypothesis line does not already say “is greater than,” then select that choice from the pop-up menu. /

The last paragraph of the test describes the results. Identify the P-Value from the results: ______

Given confidence level of 95%, what is our decision – should we reject the null hypothesis?

Interpret what this means in the given context:

Looking at the t-Distribution

It is helpful to be able to visualize the P-value as an area under a distribution.

14. Right click on the Test object and select Show Test Statistic Distribution.
The curve shows the probability density for the t-statistic with 14 degrees of freedom. The shaded area shows the portion of the area under the curve to the right of the test statistic for Darwin’s data. We’ve set this up as a one-tailed test; we’re only interested in the mean difference being greater than zero. The total area under the curve is 1, so the area of the shaded portion corresponds to the P-value for Darwin’s experiment.
Let’s investigate how the P-value depends on the test mean (the value in the null hypothesis), which is currently set to 0. /
15. Drag a slider from the shelf into the document.
16. Edit the name of the slider from V1 to TestMean.
17. Select the 0 in the statement of the hypothesis in the test. Choose Edit | Edit Formula. /

18. In the formula editor, enter the slider name TestMean and click OK.

Now the value of the null hypothesis mean in the test and the shaded area under the t-distribution change to reflect the new hypothesis.

19. Drag the slider slowly and observe the changes that take place. (You can edit the minimum and maximum values on the slider by double-clicking it and changing the lower and upper bounds.)

+++
Crystal structures (computed, ±0.03 eV per atom)

Pb3ClO3
Space group P1 (No. 1), 28 atoms in the conventional cell
Cell: a = 5.701 Å, b = 7.231 Å, c = 14.780 Å, α = 88.97 °, β = 88.11 °, γ = 88.90 °
Pb ×1 at 0.4923 0.4346 0.2185; neighbours 3 O at 2.24–2.36 Å, 1 Cl at 2.92 Å
Pb ×1 at 0.4857 0.5701 0.7156; neighbours 3 O at 2.24–2.34 Å, 1 Cl at 2.94 Å
Pb ×1 at 0.4578 0.8373 0.0623; neighbours 4 O at 2.27–2.54 Å, 2 Cl at 3.28–3.34 Å
Pb ×1 at 0.4715 0.1612 0.5698; neighbours 4 O at 2.26–2.58 Å, 2 Cl at 3.30–3.36 Å
Pb ×1 at 0.5222 0.6165 0.4440; neighbours 4 O at 2.25–2.62 Å, 2 Cl at 3.13–3.47 Å
Pb ×1 at 0.5305 0.3804 0.9480; neighbours 4 O at 2.26–2.62 Å, 2 Cl at 3.21–3.49 Å
Pb ×1 at 0.9579 0.5365 0.0830; neighbours 5 O at 2.12–2.22 Å, 1 Cl at 2.67 Å
Pb ×1 at 0.9564 0.4659 0.5824; neighbours 5 O at 2.11–2.22 Å, 1 Cl at 2.68 Å
Pb ×1 at 0.9644 0.8223 0.2725; neighbours 3 O at 2.18–2.42 Å, 1 Cl at 3.12 Å
Pb ×1 at 0.9751 0.1764 0.7751; neighbours 3 O at 2.18–2.41 Å, 2 Cl at 3.14–3.51 Å
Pb ×1 at 0.9809 0.6916 0.8669; neighbours 3 O at 2.20–2.27 Å, 1 Cl at 3.42 Å
Pb ×1 at 0.9884 0.2991 0.3716; neighbours 3 O at 2.21–2.27 Å, 1 Cl at 3.45 Å
Cl ×1 at 0.1630 0.2112 0.1225; neighbours 4 Pb at 2.67–3.49 Å
Cl ×1 at 0.1478 0.7940 0.6122; neighbours 4 Pb at 2.68–3.47 Å
Cl ×1 at 0.5117 0.9909 0.8482; neighbours 5 Pb at 3.14–3.51 Å
Cl ×1 at 0.5140 0.0131 0.3555; neighbours 4 Pb at 3.12–3.45 Å
O ×1 at 0.2151 0.3631 0.4898; neighbours 4 Pb at 2.11–2.62 Å
O ×1 at 0.7293 0.3311 0.4853; neighbours 4 Pb at 2.21–2.44 Å
O ×1 at 0.7242 0.6647 0.9818; neighbours 4 Pb at 2.21–2.42 Å
O ×1 at 0.2111 0.6338 0.9866; neighbours 4 Pb at 2.12–2.62 Å
O ×1 at 0.2151 0.6384 0.1722; neighbours 4 Pb at 2.15–2.54 Å
O ×1 at 0.7222 0.6902 0.1737; neighbours 4 Pb at 2.17–2.48 Å
O ×1 at 0.7258 0.3160 0.6766; neighbours 4 Pb at 2.17–2.47 Å
O ×1 at 0.2150 0.3672 0.6755; neighbours 4 Pb at 2.15–2.58 Å
O ×1 at 0.8903 0.5964 0.3681; neighbours 3 Pb at 2.18–2.35 Å
O ×1 at 0.8955 0.3956 0.8713; neighbours 3 Pb at 2.18–2.34 Å
O ×1 at 0.6735 0.3525 0.0882; neighbours 3 Pb at 2.12–2.26 Å
O ×1 at 0.6633 0.6499 0.5832; neighbours 3 Pb at 2.12–2.25 Å
Volume 152.2 Å³ per formula unit, formation energy -7.46 eV per formula unit

---

PdPb2Se2Cl2O6
Space group P2_1/c (No. 14), 26 atoms in the conventional cell
Cell: a = 8.232 Å, b = 5.240 Å, c = 12.993 Å, β = 124.21 °
Pd ×2 at 0.5000 0.5000 0.0000; neighbours 2 O at 1.98 Å, 2 Cl at 2.29 Å
Pb ×4 at 0.8344 0.5565 0.8049; neighbours 5 O at 2.37–2.66 Å, 3 Cl at 3.14–3.32 Å
Se ×4 at 0.2119 0.0336 0.9761; neighbours 3 O at 1.69–1.72 Å
Cl ×4 at 0.5594 0.0779 0.6918; neighbours 1 Pd at 2.29 Å, 3 Pb at 3.14–3.32 Å
O ×4 at 0.0631 0.8769 0.8388; neighbours 1 Se at 1.70 Å, 2 Pb at 2.37–2.62 Å
O ×4 at 0.3298 0.1959 0.9207; neighbours 1 Se at 1.72 Å, 1 Pd at 1.98 Å, 1 Pb at 2.55 Å
O ×4 at 0.0673 0.2620 0.9758; neighbours 1 Se at 1.69 Å, 2 Pb at 2.49–2.66 Å
Volume 231.7 Å³ per formula unit, formation energy -13.42 eV per formula unit

---

PdPb2Te2Cl2O6
Space group P2_1/c (No. 14), 26 atoms in the conventional cell
Cell: a = 8.093 Å, b = 5.426 Å, c = 13.024 Å, β = 123.80 °
Te ×4 at 0.2234 0.0102 0.4909; neighbours 3 O at 1.87–1.90 Å
Pd ×2 at 0.5000 0.5000 0.5000; neighbours 2 O at 1.99 Å, 2 Cl at 2.29 Å
Pb ×4 at 0.8444 0.5403 0.3031; neighbours 5 O at 2.33–2.73 Å, 2 Cl at 3.18–3.25 Å
Cl ×4 at 0.5461 0.0859 0.1861; neighbours 1 Pd at 2.29 Å, 2 Pb at 3.18–3.25 Å
O ×4 at 0.0669 0.8521 0.3369; neighbours 1 Te at 1.88 Å, 2 Pb at 2.33–2.52 Å
+++
Back to the text.

For what value of the slider is half the area under the curve shaded? Explain why it should be this particular value.